
Hey Roxxy. It be raxi! sal's sis. found ya Raxime.L.S. (talk) 17:07, 31 December 2012 (UTC)

HiRoxx the cat (talk) 22:32, 31 December 2012 (UTC) Thanks for helping outRoxx the cat (talk) 22:32, 31 December 2012 (UTC)

About the Chat

Raxime.L.S. - True friends are people you care about, and spend time with, and enjoy that time spent.
TALK - "Not people who are always around you."
Yo, kiddo. Just to remind you, you've gotta put 4 "~"s at the end of each of your chats. it will sign your name.

Your Userpage

Raxime.L.S. - 5, 6, pick up sticks, 7, 8, killing's great!
TALK - "Don't look, or it takes you"
Don't forget to edit your Userpage and add some stuff about yourself there. if your having difficulty deciding what to put, i'll edit it for you again. and feel free to edit anything about what i put in your userpage. After all it is your Userpage.
Raxime.L.S. - When I say something, I expect to be heard.
TALK - And when you hear it, I expect you to listen... Raxime.L.S. (talk) 22:45, 31 December 2012 (UTC)
Be sure to tell me what you want on your user page... and id you need me to edit something you wrote, just tell me. kay?

K Roxx the cat (talk) 22:53, 31 December 2012 (UTC)

New year

Raxime.L.S. - And let the celebration commence...
TALK - woo hoo... Raxime.L.S. (talk) 05:09, 1 January 2013 (UTC)
Happy new year, Hara-san.


Raxime.L.S. - Not quite human, not quite Heartless. Not quite Light, and not quite Darkness.
TALK - Only half of both, but see- a heart is all that's worth to me... Raxime.L.S. (talk) 23:51, 2 January 2013 (UTC)
Do you ever even get on?! Look, I'm trying to help you, but I can't always go out of my way to guide you back you back on track! Kingdom Hearts is something very important to me, And Sal! And I expect you to respect that! You've got to shape up! Not for your sake, but for Sal's! You may not realize it, but your hurting my brother. We have enough problems with that creep Futoshima hanging around him all the time, and you stickin' around too isnt helping either!

I'm going to educate you in the magic of Kingdom Hearts, whether you want to or not! This game has changed our lives forever, and we will never forget it! And now it's your turn to see the light of Kingdom Hearts!

You have been embarked on a Mission. Discription: Finding the truth in your own eyes about the great Kingdom Hearts.

Do you choose to continue? Yes. (X) No. ( )

I'm sorry....I'll try to be consistentRoxx the cat (talk) 00:00, 3 January 2013 (UTC)

...............go ahead yell at me......


Raxime.L.S. - All we ever wanted was a heart...
TALK - Because ours was taken away... Raxime.L.S. (talk) 00:35, 3 January 2013 (UTC)
I'm going to do something much better. You are going to learn properly how to go about this situation. I'm gonna do a little trick, and it's called Discipline.

What's yet to come

TALK - Raxime.L.S. (talk) 02:09, 3 January 2013 (UTC)
This Mission wont certainly be your last. And, I appreciate what you said about me in your Profile. You... made me smile... Which doesnt happen often. Thank you, Hara-san.

Mission 1: The basics

I'm going to be gracious and TELL YOU where and what to look for. Make sure to read each article carefully, because you're going to be quized later. During the quiz, you cannot go back to the articles. Once your done with the Mission, go to my user talk page, MY page, and Comfirm you completed it.


  • Go to games under Navigation on the left hand side of the screen.
  • Scroll down under subcategories and select Kingdom Hearts 358/2 Days
  • Select again Kingdom Hearts 358/2 Days
  • Without reading anything, scroll down to the Section 'Story'. In that section, There is a link 'Organization XIII'. Click it.
  • Straight away, there are three paragraphs. They're before the contents. Read the First and Third Paragraph.
  • After you're done, select the first 'Kingdom Hearts' Link, located in the first paragraph.
  • Scroll down to the contents box on the page where you will see another 'Story' Section. In that section, read the articles listed: 1.1 Early History, 1.2 Before Kingdom Hearts Birth by Sleep, 1.3 Kingdom Hearts Birth by Sleep, and 1.4 Between Kingdom Hearts Birth by Sleep and Kingdom Hearts.
  • Once you've accomplished that, you've completed your Mission.

You Will Be Quizzed. Raxime.L.S. (talk) 01:46, 3 January 2013 (UTC)

Raxime.L.S. - There's not a moment to waste.
TALK - Raxime.L.S. (talk) 01:40, 4 January 2013 (UTC)
Did I mention your quiz is on Saturday?
TALK - Raxime.L.S. (talk) 21:00, 4 January 2013 (UTC)
Normally, Mission time reschedulement is strictly prohibited. However, i will yet again be gracious. Your Mission Report will be postponed till Sunday. Since it is an obvious inconvenience to you for it to be on Saturday. But on your other missions, You will be expected to know your material by a certain time and capable of taking the text on the day of Report. Got it?

And, if you dont know how something is done, you ask. you don't just keep doing it the wrong way for me to clean up after you. You ask. I noticed that here is not the only time your pride has gotten the best of you. My brother notices it too. When conversing with you, if you didn't hear something, you'd ignore it and continuing with what YOU were saying, Instead of asking what had been said. You say its "a habit", and i say its Pride. Pride is a sin that is not acceptable with my system of order, which you WILL follow. Habits can be broken, and whether or not you want them to be, they will be. So it's time to swallow that pride, and be adjustable to a new system.

Also, not keeping your word is unnacceptable. You said you'd be on consistantly, but ever since you made that vow, you having been on once. I, being the eye witness, Monitering the sites user activity, you have not been on at all, which is the same as lying. Lying wont be tolerated, so fess up, and get ready to break the habit.

Not in the mood this week......yes I know my own issue. I appreciate your opinion honestly and for the record this is on my iPod and I never log off from it. And another thing. Stop bashing my flaws in my face. I heard enough of those from the people in my life. My deepest apologies for seeming inactive it's my iPod.==== Roxx the cat (talk) 01:35, 5 January 2013 (UTC)


TALK - Raxime.L.S. (talk) 01:47, 5 January 2013 (UTC)
Oh? And what are you 'not in the mood for'?

And do beg my pardon, but if i dont tell you whats wrong with you, you cant fix it. Its almost like not asking a question and expecting an answer.

Give each line further down that contains "C-Cl".

'''
Bonds broken and formed, calculated (gas phase, 298.15 K, bond dissociation enthalpies in kcal/mol, ±0.5 kcal/mol)

NC(=O)CC(O)CBr + [H][H] → NC=O + CC(O)CBr; broken C-C in NC(=O)CC(O)CBr 90.2, H-H in [H][H] 104.1; formed C-H in NC=O 93.8, C-H in CC(O)CBr 102.7; ΔH 194.3 - 196.5 = -2.2 kcal/mol

NC(=O)CC(O)CC(=O)OO + ClCl → NC(=O)CC(O)Cl + O=C(CCl)OO; broken C-C in NC(=O)CC(O)CC(=O)OO 83.3, Cl-Cl in ClCl 57.8; formed C-Cl in NC(=O)CC(O)Cl 83.4, C-Cl in O=C(CCl)OO 74.5; ΔH 141.1 - 157.9 = -16.8 kcal/mol
'''

NC(=O)CC(O)CC(=O)OO + ClCl → NC(=O)CC(O)Cl + O=C(CCl)OO; broken C-C in NC(=O)CC(O)CC(=O)OO 83.3, Cl-Cl in ClCl 57.8; formed C-Cl in NC(=O)CC(O)Cl 83.4, C-Cl in O=C(CCl)OO 74.5; ΔH 141.1 - 157.9 = -16.8 kcal/mol